Monday, June 18, 2007

(a data listing from elsewhere)
+++
A relaxed molecule: computed positions (Å); atoms in the order of the SMILES, hydrogens last

{"atoms": ["C", "C", "O", "N", "C", "C", "O", "C", "C", "C", "C", "N", "C", "C", "H", "H", "H", "H", "H", "H", "H", "H", "H", "H", "H", "H"],
 "positions": [[-0.946, 4.218, -2.852], [-0.622, 2.756, -2.673], [-0.483, 1.998, -3.621], [-0.498, 2.331, -1.395], [-0.198, 0.961, -1.101], [-0.133, 0.774, 0.403], [-0.329, 1.724, 1.142], [0.168, -0.574, 0.923], [0.228, -0.764, 2.307], [0.499, -2.008, 2.84], [0.716, -3.108, 1.998], [1.04, -4.343, 2.528], [0.659, -2.921, 0.613], [0.386, -1.67, 0.086], [-0.17, 4.672, -3.463], [-1.886, 4.299, -3.393], [-1.025, 4.754, -1.908], [-0.615, 2.945, -0.607], [-0.957, 0.296, -1.521], [0.753, 0.664, -1.55], [0.059, 0.087, 2.951], [0.549, -2.142, 3.913], [0.76, -4.499, 3.48], [0.87, -5.135, 1.934], [0.831, -3.761, -0.046], [0.346, -1.556, -0.989]]}

Bonds of each atom but hydrogen, with their lengths:
C1: C2 1.508, H15 1.087, H16 1.088, H17 1.088
C2: C1 1.508, O3 1.222, N4 1.353
O3: C2 1.222
N4: C2 1.353, C5 1.433, H18 1.006
C5: N4 1.433, C6 1.517, H19 1.093, H20 1.093
C6: C5 1.517, O7 1.219, C8 1.476
O7: C6 1.219
C8: C6 1.476, C9 1.398, C14 1.396
C9: C8 1.398, C10 1.380, H21 1.081
C10: C9 1.380, C11 1.402, H22 1.082
C11: C10 1.402, N12 1.382, C13 1.399
N12: C11 1.382, H23 1.005, H24 1.004
C13: C11 1.399, C14 1.385, H25 1.081
C14: C8 1.396, C13 1.385, H26 1.082

Double bonds: C2=O3, C6=O7
Aromatic bonds: C8:C9, C8:C14, C9:C10, C10:C11, C11:C13, C13:C14

SMILES: CC(=O)NCC(=O)c1ccc(N)cc1


# Calculated electron affinities of radicals (isolated molecules, 298.15 K, from a machine-learned potential, ±1.8 kJ/mol)

radical       anion          electron affinity (kJ/mol)
O=C1OC[C]1CO  O=C1OC[C-]1CO  218
[O]CC1COC1=O  O=C1OCC1C[O-]  244
+++
The article goes on here.

Sunday 17 June - Storm at Sea

This sermon is based on: Mark 4:35-41



Mark 4:37: ‘Suddenly a strong wind blew up, and the waves began to spill over into the boat, so that it was about to fill with water.’

A couple of years ago a friend of mine became pregnant. Sarah – which is not her real name – was a convert to Judaism. And so, as a baby-gift I gave her a book called ‘How to be a Jewish Parent’

Some time later Sarah remarked to me that the book had revealed to her something she didn’t know. That was the three things that Rabbinic law (4th century) requires a Jewish parent to teach their child.

The first thing is religious, it’s something we share with the Jewish people and it’s pretty easy to guess. The Torah – the first five books of the Old Testament

The second thing is quite a bit more difficult to guess. It’s not religious. It’s very practical. And it’s something people need in order to make a living. Under Rabbinic law, Jewish parents have to teach their children a trade

The third thing is very difficult to guess. And, indeed, you might even think it’s a very odd thing. Jewish parents have to teach their children how to swim.

Here is what a modern rabbi had to say about the requirement to teach one’s children to swim:
Learning how to swim is about basic life skills. It is parents' obligation to teach their children how to recognize danger and how to avoid or overcome it. This may include conversations about not putting your hand on the stove, and continues with how to have a successful and respectful argument. "Learning to swim" is teaching about vision and limits and risk taking. It also includes lessons on knowing where the shore is and how to return to a place of safety in order to venture out again on another day.*

What I think is interesting about this requirement to teach your children to swim is the fact that, in the tradition of the early Jewish people, the sea represented unrestrained chaos. The sea represented the powers of evil and the powers of darkness.

This would have been the way that the Evangelist Mark and the Jewish readers of his Gospel would have regarded the sea – as something dangerous, as the home territory of the forces of evil and destruction. But Mark’s Jewish readers would most likely have pictured hell as the sea at night: cold, dark, unpredictably dangerous and able to overwhelm a small fishing boat at a moment’s notice.

So when we consider the story of Jesus calming the storm, we can begin to see that this scene is very troubling. First, it is troubling from the point of view of what happens in the story. Second, it is troubling from the point of view of the disciples’ faith.

The Trouble with the Story

So what is troubling about the story itself? Remember first of all that some of the disciples were fishermen who were used to handling boats. They knew the Sea of Galilee intimately and they could handle an every-day rough sea.

But the storm in this story is no every-day rough sea. The disciples who were experienced boatmen were afraid for their lives. They were more than afraid, they were in a panic.

We also know that it was no every-day rough sea because it was a storm at night. Night-time storms are highly unusual on the Sea of Galilee – dare we say unnatural. Because it is the wind conditions that are caused by the heating of the atmosphere during the day time that are the usual causes of a storm on Galilee.

So, this unnatural storm whips up out of no-where, in the middle of the night when a storm should not be happening and professional sailors are terrified for their very lives

Since we now know that the sea represents the forces of evil and the forces of darkness to Mark and his readers, we can see that this is a situation where Jesus and the disciples are being viciously attacked by the forces of evil and the disciples are pretty convinced that the forces of evil are about to win!

‘Have you still no faith?’

And then, miracle of miracles, Jesus wakes and with one word – it’s one word in the Greek text – the storm ceases at his command. And how do the disciples react? Now they are scared of Jesus!

‘Have you still no faith?’

So, I think the story line itself is very troubling: First, the forces of chaos have reared their ugly heads with full force. Secondly, when Jesus shows that even the forces of chaos bow to his command, the disciples regard him as an object of fear.

The Trouble with the Disciples’ Faith

So what’s the trouble with the disciples’ faith?

That seems to be the theme of Mark’s Gospel, where the question ‘Have you still no faith?’ happens over and over again throughout the Gospel. No matter how long they have walked with Jesus as his disciples, no matter what Jesus has said to them, no matter what manner of miracle he performs, Mark portrays the disciples as never quite ‘getting it’ about Jesus.

And, truth be told, that’s one of the things I actually like about Mark’s Gospel – that the twelve men who were closest to Jesus during his lifetime never quite ‘got it’ until – as Luke tells us in the Acts of the Apostles – they received the Holy Spirit after Jesus’ ascension.

Because being a Christian – having Christian faith – isn’t primarily about ‘getting it’ about Jesus. Being a Christian – Christian faith – is primarily about trust in God. It’s about trust in the Father, trust in the Son and trust in the Holy Spirit.

I often say that Christian faith is the faith to throw yourself out of the window of a burning building knowing that your beloved will catch you. But you could also say that Christian faith is the faith to remain in the fishing boat with your beloved asleep whilst the forces of death and evil rage around you.

Unrelated to the article above, simulation data:
<<<
Bonds broken and formed (computed, isolated molecules, 298.15 K, bond dissociation enthalpies in kJ/mol, machine-learned potential, ±3 kJ/mol)

COc1cccc2ccc(C#N)cc12 + hydrogen chloride (Cl) -> chloromethane (CCl) + N#Cc1ccc2cccc(O)c2c1: ΔH -10.4 kJ/mol
  broken: C-O in COc1cccc2ccc(C#N)cc12 255.0, Cl-H in hydrogen chloride (Cl) 431.1
  formed: C-Cl in chloromethane (CCl) 349.7, O-H in N#Cc1ccc2cccc(O)c2c1 346.8

COc1cccc2ccc(C)cc12 + chlorine (ClCl) -> hydrogen chloride (Cl) + Cc1ccc2cccc(OCCl)c2c1: ΔH -114.9 kJ/mol
  broken: H-C in COc1cccc2ccc(C)cc12 409.1, Cl-Cl in chlorine (ClCl) 242.0
  formed: H-Cl in hydrogen chloride (Cl) 431.1, C-Cl in Cc1ccc2cccc(OCCl)c2c1 334.9

COc1cccc2ccc(C=O)cc12 + chlorine (ClCl) -> O=Cc1ccc2cccc(OCCl)c2c1 + hydrogen chloride (Cl): ΔH -123.2 kJ/mol
  broken: C-H in COc1cccc2ccc(C=O)cc12 410.9, Cl-Cl in chlorine (ClCl) 242.0
  formed: C-Cl in O=Cc1ccc2cccc(OCCl)c2c1 345.0, H-Cl in hydrogen chloride (Cl) 431.1
>>>

Once you throw yourself out of a burning building, once you are in the middle of a stormy sea in a small fishing boat – you are committed. There ain’t gonna be no changing your mind in either of those situations. This is a faith where your actions speak for themselves – louder than words. This is real trust.

But the disciples’ faith is still in the beginning stages – and that’s OK, by the way – because everyone has to start at the beginning. The disciples, who are professionals with respect to the sea, want Jesus to display the same sense of urgency that they have about the sea.

In our story, the Mark says that a great wind blew up and then later, when Jesus calmed the storm that there was a great calm. The disciples wanted Jesus to have great urgency, but Jesus was actually inviting them to have great calm. Through faith, the Triune God who created the sea out of chaos, invites us to have a great calm, he invites us to have a peace that passes all human understanding through faith in his power and his purposes

But many times, we don’t want to have God’s great peace. Many times, we want God to have our great urgency.

It seems to me that this was what the disciples were doing: Jesus is the Lord of heaven and earth. Jesus, as he demonstrates in this story, has authority over the very fabric of creation and he has authority over the forces of evil. But the disciples were not content with Jesus’ mere presence among them. The disciples were in a great panic and they wanted Jesus up and panicking too. Instead, they could have traded their great panic for the great peace that deep faith can offer.

The disciples accuse Jesus of not caring about their fate. I wonder if you recognise this attitude too. I know I do: ‘God, I’m beginning to wonder if you care about the problems I have because I think if you did that you’d do things my way.’

Sigh. ‘Have you still no faith?’


This story is difficult. I think it presents us with questions and hard challenges.

The story doesn’t even attempt to give an answer as to why God permits the forces of evil and chaos to rise up in our lives, the story only assures us that, through the life, death and resurrection of Christ, that the Triune God has dominion over the forces of evil.

The story challenges us to trust deeply in God, even if he doesn’t seem to be acting in a way that we would like him to act. The story gives us no reasons for the storm, it only gives us the assurance that God is in control.

The story also tells us that the twelve men who were closest to Jesus during his lifetime faced the same challenges of faith that we do. So it’s OK to come into God’s presence with our doubts and it’s OK to pray loudly to God when we are in a panic.

But if we are looking for an answer, don’t expect God’s answer to be ‘OK, I’ll join you in your great fear.’ Expect God’s answer to be ‘I offer you my great peace’.

Have faith in God, have Faith in God’s peace.

Let us pray:
O living Christ, rescue us from foolish passion and still the storms of our self-will; and, as you are our anchor in this life, so bring us to the haven you have prepared for us; for your mercy’s sake. Amen **

* From
** From Common Worship Daily Prayer:

1 comment:

crystal said...

I had forgotten that the sea was so scary to them back then ...

Then I saw a new heaven and a new earth. The former heaven and the former earth had passed away, and the sea was no more. - Revelation 21:1

I saw something by NT Wright about this once.

Also liked the part about trust. That's one of the hardest things for me. ‘God, I’m beginning to wonder if you care about the problems I have because I think if you did that you’d do things my way.’

... I say this to God multiple times a day :-)